Stores > Status

A great feature of the Byte Technology dashboard is the ability to monitor your Byte store's health remotely without making a physical visit to the Byte store. 

 Byte Stores' Health Status

You can see under the Stores tab a quick glance for how your fleet of Byte stores are doing: 



Different Health Statuses you will see from this view:

Offline: The Byte store cannot reach a remote server

RFID Error: The Byte store cannot find any RFID hardware or any product or temperature tags

RFID Error is normal upon start-up. This should change after 10 minutes.

Too Warm: The Byte store is out of temperature range when the temperature reading comes in above 41 degrees for more than 30 minutes - or 3 consecutive heartbeats. 

Archived: The Byte store has been archived and is not connected to the remote server

Online: The Byte store is connected to a remote server 

Multiple Issues: The Byte store is experiencing one or more of the statuses above

How to troubleshoot and correct a health status:

Offline: Power cycle (physically reboot the Byte store by unplugging the power cables for 5 seconds)

RFID Error: Power cycle (physically reboot the Byte store by unplugging the power cables for 5 seconds)

Too Warm: Power cycle (physically reboot the Byte store by unplugging the power cables for 5 seconds)

Unrelated to the article above, a table of results:
____________
Conformers, calculated (gas phase, atoms numbered as in the SMILES, hydrogens last, ±0.4 kJ/mol)

FC(F)(F)O[C@H]1CCCC[C@H]2C[C@H](C(F)(F)F)OC[C@H]2C1

{"conformer": "1", "shape": "F1-C2-O5-C6 179°; C2-O5-C6-C7 123°; C12-C13-C14-F15 -180°; C10 on C11 axial; C14 on C13 equatorial; C21 on C20 equatorial", "delta_e_kj_per_mol": 0.0}
{"conformer": "2", "shape": "F1-C2-O5-C6 157°; C2-O5-C6-C7 64°; C12-C13-C14-F15 60°; C10 on C11 axial; C14 on C13 equatorial; C21 on C20 equatorial", "delta_e_kj_per_mol": 4.9}
{"conformer": "3", "shape": "F1-C2-O5-C6 56°; C2-O5-C6-C7 138°; C12-C13-C14-F15 61°; C10 on C11 axial; C14 on C13 equatorial; C21 on C20 equatorial", "delta_e_kj_per_mol": 5.2}
{"conformer": "4", "shape": "F1-C2-O5-C6 -157°; C2-O5-C6-C7 166°; C12-C13-C14-F15 61°; C10 on C11 axial; C14 on C13 equatorial; C21 on C20 equatorial", "delta_e_kj_per_mol": 5.4}
{"conformer": "5", "shape": "F1-C2-O5-C6 -63°; C2-O5-C6-C7 133°; C12-C13-C14-F15 180°; C10 on C11 axial; C14 on C13 equatorial; C21 on C20 equatorial", "delta_e_kj_per_mol": 8.7}

FC(F)(F)O[C@H]1CCCC[C@H]2C[C@H](C(F)(F)F)OC[C@@H]2C1

{"conformer": "1", "shape": "F1-C2-O5-C6 58°; C2-O5-C6-C7 126°; C12-C13-C14-F15 62°; C10 on C11 equatorial; C14 on C13 axial; C21 on C20 equatorial", "delta_e_kj_per_mol": 0.0}
{"conformer": "2", "shape": "F1-C2-O5-C6 -60°; C2-O5-C6-C7 113°; C12-C13-C14-F15 62°; C10 on C11 equatorial; C14 on C13 axial; C21 on C20 equatorial", "delta_e_kj_per_mol": 0.3}
{"conformer": "3", "shape": "F1-C2-O5-C6 177°; C2-O5-C6-C7 132°; C12-C13-C14-F15 61°; C10 on C11 equatorial; C14 on C13 axial; C21 on C20 equatorial", "delta_e_kj_per_mol": 7.8}

FC(F)(F)O[C@H]1CCCC[C@H]2C[C@@H](C(F)(F)F)OC[C@@H]2C1

{"conformer": "1", "shape": "F1-C2-O5-C6 -59°; C2-O5-C6-C7 110°; C12-C13-C14-F15 -179°; C10 on C11 equatorial; C14 on C13 equatorial; C21 on C20 equatorial", "delta_e_kj_per_mol": 0.0}
{"conformer": "2", "shape": "F1-C2-O5-C6 157°; C2-O5-C6-C7 65°; C12-C13-C14-F15 -179°; C10 on C11 equatorial; C14 on C13 equatorial; C21 on C20 equatorial", "delta_e_kj_per_mol": 5.2}
{"conformer": "3", "shape": "F1-C2-O5-C6 -155°; C2-O5-C6-C7 167°; C12-C13-C14-F15 -60°; C10 on C11 equatorial; C14 on C13 equatorial; C21 on C20 equatorial", "delta_e_kj_per_mol": 5.8}
{"conformer": "4", "shape": "F1-C2-O5-C6 -178°; C2-O5-C6-C7 101°; C12-C13-C14-F15 60°; C10 on C11 equatorial; C14 on C13 equatorial; C21 on C20 equatorial", "delta_e_kj_per_mol": 6.5}
{"conformer": "5", "shape": "F1-C2-O5-C6 -62°; C2-O5-C6-C7 136°; C12-C13-C14-F15 -61°; C10 on C11 equatorial; C14 on C13 equatorial; C21 on C20 equatorial", "delta_e_kj_per_mol": 7.2}

FC(F)(F)O[C@H]1CCCC[C@@H]2C[C@H](C(F)(F)F)OC[C@H]2C1

{"conformer": "1", "shape": "F1-C2-O5-C6 176°; C2-O5-C6-C7 144°; C12-C13-C14-F15 -60°; C10 on C11 equatorial; C14 on C13 equatorial; C21 on C20 equatorial", "delta_e_kj_per_mol": 0.0}
{"conformer": "2", "shape": "F1-C2-O5-C6 -64°; C2-O5-C6-C7 133°; C12-C13-C14-F15 60°; C10 on C11 equatorial; C14 on C13 equatorial; C21 on C20 equatorial", "delta_e_kj_per_mol": 1.1}
{"conformer": "3", "shape": "F1-C2-O5-C6 63°; C2-O5-C6-C7 104°; C12-C13-C14-F15 179°; C10 on C11 equatorial; C14 on C13 equatorial; C21 on C20 equatorial", "delta_e_kj_per_mol": 1.8}


**Conformers (computed, gas phase, atoms numbered as in the SMILES, hydrogens last, from a machine-learned potential, ±0.4 kJ/mol)**

COC(=O)CNC(=O)[C@@H](N)c1ccc(N)cc1:
____________


You have the ability to check the status and health of the Byte Technology Store remotely. Each Byte store checks in with the server every 10 minutes. The Status page shows you what the Byte store has reported back to the server during the last check-in. To navigate to this section, click Stores > Select Store > Status.



In this section, you will see a few reported fields:

Store Temp ˚F: the reported temperature of the Byte store

OOS Code: the out-of-order service code reporting back from the Byte store. This can also be found on the menu screen when in this state. 

RFID 1 ~ 8: Count of the total number of unique tag reads per antenna. In Dragonfruit models, there are eight (8) total antennas with two (2) located above each shelf. If this number is between 0-100, the antennas are not reading properly. Numbers in the higher thousands indicate a strong reading. 

Locked Down: LOCKED value shows your Byte store is in Lockdown mode. "Unlocked" indicates that the Byte store is able to take a transaction. 

IP: the IP address of the cell or ethernet connection

Time: the timestamp of the check-in, or "heartbeat"

Export Byte store status data

Data from the Status page is accessible and available for export up to the last 14 days. If you need older data, simply reach out to the Byte Technology support team.  

To export:

  1. Select Stores tab on the left-hand navigation panel
  2. Select which Byte store you wish to view
  3. Click the Status tab on the top bar
  4. Click
  5. CSV file will automatically start to download (Tip: If not downloading, be sure to turn pop-up blocker off

Not seeing Byte store status updates?

If a Byte store has lost internet or cell signal, then it is unable to report back to our server. However, Byte Technology stores are built to allow consumers to transact for up to 3 days without connectivity in what we call "Offline Mode."


Are you seeing an Out of Service message or code on your store menu screen?

We have a troubleshooting guide for error messages HERE. Report an issue using out the technical support; a member of support will be in touch within 1 business day. 

How did we do?

Stores Tab Overview

Stores > Technical
